A new study of the Caltech’s Howard Hughes Medical Institute found out that jellyfish sleep even though they are so primitive and have no brain. This leads to question if all primitive and invertebrate organisms can sleep.
The researchers started this study because they wanted to find out once and for all if creatures like sponges and jellyfishes could sleep even taking into account their primitive structures. To carry out this experiment, they studied the cauliflower-like Cassiopea jellyfish. They still don’t know if they can dream.

“We wanted to figure this out once and for all,” Paul Sternberg, a researcher at Caltech’s Howard Hughes Medical Institute, said in a news release. “It’s important because it’s (an organism) with what we think of as a more primitive nervous system. … It raises the possibility of an early evolved fundamental process.”
Do all animals sleep?
The scientific community is aware that all vertebrates sleep. However, they haven’t agreed whether or nor all animals can do what is such a necessary activity for human beings. Some invertebrates sleep, for example, fruit flies, or some worms. However, this debate turns more difficult when it comes to primitive organisms such as jellyfish, especially because these organisms have no brain.
This question raised among Michael Abrams, Claire Bedbrook and Ravi Nath from Caltech. Claire at the moment said that the mushroom-like animals could not sleep because sleeping is a complex behavior associated with memory consolidation and REM cycles in the brain, and since jellyfish had no gray matter then they couldn’t achieve this state. Her friends, on the other hand, were doubting about it, so they decided to confirm it.
“I guess we’re going to have to test it,” Nath said, half-joking.
Though Bedbrook was not cool with the idea of testing it, she changed her mind, and they started studying and researching during months. Therefore, one night they entered in total darkness into the Caltech lab where they had a jellyfish. They recorded the jellyfish the whole night with an iPhone.

Last Thursday, they published their study findings in the journal Current Biology, where they stated that Cassiopea jellyfish did exhibit sleeping behavior. To explain this, the students suggest that sleeping is deeply rooted in biology and that it is a practice that was developed early in history and therefore organisms have kept it as part of their nature.
This study might have been a surprise for everyone else in Caltech since the researchers didn’t tell anybody about their crazy idea. It wasn’t forbidden per se, but they didn’t want their Ph.D. advisers breathing down their necks.
“When you start working on something totally crazy, it’s good to get data before you tell anybody,” Abrams said.
The paradox of Sleep
Jellyfish are the first known organisms that sleep having no brain. However, this doesn’t mean they are the only ones to do so without an evolved nervous system, and that is the question many scientists might be wondering right now. The researchers said that with this contribution they might be closer to solve the “paradox of sleep.”
According to Bedbrook, sleeping must be such an important activity for organisms that none of them have found a way to lose it. She said that if animals could evolve finding a way to live without the need of sleeping they have done so already. However, according to studies, when animals are deprived of sleep for too long they die. Even the ones with simple neural structures such as the roundworm, with a brain of just 302 neurons, need to sleep to survive.
“Sleep is this period where animals are not doing the things that benefit from a natural selection perspective,” Nath said. “Think about it, If you’re asleep in the wild when a predator comes along, you’re dead. If a food source strolls past, you go hungry. If a potential mate walks by, you miss the chance to pass on your genetic material”
Jellyfish practically behave like plants
Jellyfish are one of the oldest organisms on Earth. The Cnidarians, the phylogenetic group that includes jellies, dates back to 700 million years. Cassiopea – the type of jelly they studied – has no brain; instead, it has a diffuse net of nerve cells all over the body. According to the scientists, they are like plants because they don’t really behave like animals.
They suck food through pores in their tentacles, because they have no mouth. Their energy is obtained via a symbiotic relationship with tiny photosynthetic organisms that are found within their own cells. Bedbrook describes these organisms as “weird plant animals.” They don’t move a lot, they tend to maintain inactive for extended periods of time, and they are 30 times less active during the night. However, these characteristics make jellyfish the perfect organisms to test the origins and the evolution of sleep.
Source: The Bulletin
Meh. Maxine Waters has always been able to do the same thing.

Copy the lines below from the one with "-3.536" on.

'''
Geometry, computed (gas phase, Å, at the energy minimum)

51
C14H27N7O3
H -1.076 0.165 3.259
H -1.450 -0.443 0.726
C -0.662 -0.808 1.386
H 1.222 -0.791 4.507
H -1.671 1.311 -5.880
H 2.096 1.989 0.818
H -0.609 -0.448 -4.762
H 0.945 2.517 -6.275
C -0.482 -1.858 3.738
C -0.114 2.613 -6.023
H 1.418 -0.659 -0.546
H -3.074 -1.090 3.844
C 2.554 0.766 2.394
C 0.518 0.128 1.175
C -0.117 0.521 -4.835
H 0.203 3.252 -2.758
N -0.196 3.405 -4.807
N 2.404 1.991 1.777
C 0.358 2.680 -3.671
H -1.286 1.368 -3.240
C 0.112 0.790 -1.148
H 2.867 -1.634 2.821
C -0.234 1.277 -3.515
C -1.185 -0.835 2.824
H -3.234 -0.536 2.164
C -2.213 -3.433 3.223
H -2.639 -3.344 4.228
O 3.401 0.566 3.249
H -0.418 -1.812 1.034
O -0.800 1.526 -0.813
N 0.938 0.169 -0.230
H -1.161 3.651 -4.619
H -0.606 3.152 -6.829
N 1.653 -0.200 2.005
O -2.875 -2.514 2.365
H 3.174 2.606 1.975
H 1.333 0.166 -2.656
H 1.538 -2.277 1.870
N 0.411 0.518 -2.459
H 1.397 -2.541 4.448
C -2.671 -1.189 2.828
C 1.808 -1.518 2.606
C 1.020 -1.675 3.900
N -0.663 1.265 -5.962
H 0.184 1.137 1.413
H 1.438 2.586 -3.829
H -0.930 -1.746 4.732
H -0.355 -3.448 2.443
N -0.794 -3.231 3.329
H 0.943 0.335 -5.045
H -2.418 -4.422 2.823

Structure: NC(=O)N1CC[C@@H]2NCOC[C@@H]2C[C@@H]1NC(=O)NC1CNCNC1

51
C14H27N7O3
H 1.138 5.771 -1.457
C -1.661 -4.530 0.020
C 0.570 1.142 -0.965
C -1.280 -3.165 0.602
H -2.038 0.322 1.500
H 2.707 3.766 -0.026
H -1.318 -0.330 -0.315
H 2.811 2.743 -3.647
N 0.932 -1.142 3.347
H -2.990 -1.858 0.335
H -0.609 -3.335 1.451
H 1.551 -0.614 -0.609
C 0.883 -1.155 1.966
H 2.436 1.114 -1.778
C -0.404 -0.862 -0.064
C -1.480 -0.392 2.107
C -0.540 -2.336 -0.445
C -2.325 -1.635 2.370
H 0.450 -2.764 -0.599
H 3.835 3.049 -2.226
C 1.833 4.054 -0.617
H 0.951 3.946 0.011
N 1.989 5.450 -1.011
H -0.924 -4.861 -0.710
H -3.289 -1.322 2.775
H -4.387 -5.185 0.568
C -3.969 -4.225 0.253
H 3.664 4.941 -3.783
H -1.835 -2.255 3.126
H 4.005 5.355 -1.385
H -1.718 -5.294 0.804
O -2.894 -4.434 -0.664
O 1.811 -1.620 1.311
C 3.086 5.604 -1.936
N -0.245 -0.661 1.385
C 1.733 3.111 -1.817
C -2.571 -2.486 1.129
H -4.715 -3.671 -0.314
N 1.731 1.721 -1.397
C 2.911 3.353 -2.748
N 0.640 -0.233 -0.825
H 3.147 6.642 -2.258
N -3.596 -3.484 1.432
H -1.265 0.120 3.044
H -3.249 -4.111 2.147
H 0.808 3.325 -2.356
H 0.412 -0.438 3.839
H -1.078 -2.386 -1.394
O -0.444 1.785 -0.744
N 2.922 4.760 -3.119
H 1.866 -1.287 3.687

Structure: NC(=O)N1CC[C@@H]2NCOC[C@H]2C[C@@H]1NC(=O)NC1CNCNC1

39
C12H20ClN3O3
H -2.567 -0.556 -0.378
H -2.025 0.521 1.929
H 0.230 -2.065 5.077
C -1.098 -2.164 3.611
C -2.349 -2.482 0.571
C -1.778 -1.284 -0.178
C 0.769 2.101 -2.692
C -0.716 -0.547 0.642
H -3.169 -2.912 -0.004
H 1.538 0.229 -0.433
O -1.345 -3.340 3.808
H -0.252 -0.544 4.540
O 3.372 1.259 -1.821
C -2.850 -2.054 1.942
H 3.081 2.341 -0.144
C 2.727 2.340 -1.173
H 0.729 3.019 -0.738
H -1.347 -1.581 -1.134
H 1.286 0.040 -3.071
H -0.439 0.199 2.641
C 1.218 2.179 -1.232
H 1.350 1.061 -4.501
N -0.094 -1.508 4.305
H 0.940 3.077 -3.154
H -1.589 -3.254 0.695
C -0.383 0.779 -0.048
Cl 0.725 -1.616 0.806
N 0.864 0.973 -0.504
N -1.793 -1.399 2.701
H -3.669 -1.338 1.834
C -1.244 -0.231 2.053
C 3.055 1.234 -3.207
C 1.566 1.031 -3.432
H -3.196 -2.904 2.521
H 3.639 0.422 -3.634
H 3.382 2.176 -3.665
H -0.301 1.903 -2.731
H 3.008 3.287 -1.649
O -1.276 1.610 -0.153

Structure: NC(=O)N1CCC[C@@](Cl)(C(=O)N[C@@H]2CCCOC2)C1

39
C12H20ClN3O3
N 1.411 3.177 -3.823
H 1.303 4.063 -0.314
H 0.287 -1.737 0.320
H -3.064 -2.288 2.382
H 2.668 0.866 1.201
H 1.556 4.129 -3.536
H -2.059 -4.663 -0.426
'''

H 1.556 4.129 -3.536
H -2.059 -4.663 -0.426